Single and Divorced: Honest Talk about Sensitive Issues

Jim Leffel
Matthew 19:3-9

What does God have to say about sex as it relates to being single, married or divorced? Is it better to stay single or get married? There are unique tensions in living a single life such as: 1) sex and your identity; 2) finding the right person or becoming the right person; 3) disappointment; and 4) legalism. Difficulties resulting from a broken marriage are discussed: 1) what does God say about divorce; 2) are there legitimate reasons to end a marriage; and 3) what's after divorce? A testimony from Paco, who teaches a class called "How not to fall for a jerk" is included.

Sex and Marriage

Jim Leffel
1 Corinthians 7:1-5

Following an overview of how sexuality and spirituality intersect, this teaching covers the dynamics of a sexual relationship in marriage. The proper place of sex in marriage avoids the extremes that the people in the Corinthian church were drawn to: namely seeking sexual gratification outside the marriage on the one hand, and denying sexual desire altogether on the other. The Bible advocates sexuality as both an expression of marital oneness and an act of self-giving love.

Teaching Kids to Love the Word

Kathy Steinman
Luke 6:39-40

There are several key principles to consider in teaching kids to love the Word. First of all, this is a supernatural work that is brought about by the Holy Spirit. We need to believe that children have legitimate capacity to learn spiritual truths and understand that children often have hearts and minds that are soft to God. We must ourselves love the Word and fight against letting children be bored with the Bible. Through prayer and training we can make ground in this area. At the end of this presentation, there is a panel of volunteers and workers in the children's ministry who participate in Q&A.

Leading Our Kids to Love God

Joe Botti
2 Timothy 3:14-15

In our culture today, kids are leaving their Christian lives behind in huge numbers as they grow up into adulthood. And it is certainly no easy task to help our children develop a love for the Lord! This workshop first discusses our role in this area and the correlation between our relationship and influence with our kids. Our own modeling of sincere faith and time spent relationally investing in our children are imperative. Next, the class addresses the need to withstand cultural pressures and provides some age specific ideas for how to engage our kids spiritually and relationally. \r\n

Husbands and Wives

Tom Dixon
Colossians 3:18-19

Paul gives instructions to wives and husbands on how to be successful in a marriage centered around God. As Christians understand what Jesus did for them, they will be able to respond more within marriage. For wives, that means learning what it means to submit to their husband, which means learning to be: supportive, agreeable, encouraging and helpful as the husband leads the marriage towards God. For husbands, they are to extend grace towards their wives and seek ways to sacrificially serve them like Christ. Love and forgiveness from Jesus is the key component for navigating marriage difficulties.

Teaching Kids How to Pray

Kathy Steinman
Colossians 3:18-19

Next comes a data listing. The page continues afterwards.
Crystal structures (computed, ±0.07 eV/atom)

Sr3Pa
Space group Pm-3m (No. 221), 4 atoms in the conventional cell
Cell: a = 5.625 Å
Sr ×3 at 0.5000 0.0000 0.0000; neighbours 4 Pa at 3.98 Å, 8 Sr at 3.98 Å
Pa ×1 at 0.5000 0.5000 0.5000; neighbours 12 Sr at 3.98 Å
Volume 178.0 Å³ per formula unit, formation energy 0.667 eV/atom

---

PaTa
Space group P-6m2 (No. 187), 2 atoms in the conventional cell
Cell: a = 3.047 Å, c = 5.403 Å
Pa ×1 at 0.0000 0.0000 0.0000; neighbours 6 Pa at 3.05 Å, 12 Ta at 3.22–4.44 Å
Ta ×1 at 0.6667 0.3333 0.5000; neighbours 6 Ta at 3.05 Å, 12 Pa at 3.22–4.44 Å
Volume 43.4 Å³ per formula unit, formation energy 0.270 eV/atom

---

Pa3Ta
Space group P6_3/mmc (No. 194), 8 atoms in the conventional cell
Cell: a = 6.277 Å, c = 5.559 Å
Pa ×6 at 0.3498 0.1749 0.7500; neighbours 14 Pa at 2.98–4.71 Å, 4 Ta at 3.14–3.27 Å
Ta ×2 at 0.6667 0.3333 0.2500; neighbours 12 Pa at 3.14–3.27 Å
Volume 94.8 Å³ per formula unit, formation energy 0.184 eV/atom

---

TbPa
Space group P-6m2 (No. 187), 2 atoms in the conventional cell
Cell: a = 3.314 Å, c = 5.755 Å
Tb ×1 at 0.3333 0.6667 0.0000; neighbours 6 Tb at 3.31 Å, 12 Pa at 3.46–4.79 Å
Pa ×1 at 0.6667 0.3333 0.5000; neighbours 6 Pa at 3.31 Å, 12 Tb at 3.46–4.79 Å
Volume 54.8 Å³ per formula unit, formation energy 0.133 eV/atom

---

Pa3Tc
Space group Fm-3m (No. 225), 16 atoms in the conventional cell
Cell: a = 7.032 Å
Pa ×8 at 0.7500 0.7500 0.2500; neighbours 22 Pa at 3.04–4.97 Å, 4 Tc at 3.04 Å
Pa ×4 at 0.5000 0.5000 0.5000; neighbours 20 Pa at 3.04–4.97 Å, 6 Tc at 3.52 Å
Tc ×4 at 0.5000 0.0000 0.5000; neighbours 14 Pa at 3.04–3.52 Å
Volume 86.9 Å³ per formula unit, formation energy 0.052 eV/atom

---

PaTc3
Space group I4/mmm (No. 139), 8 atoms in the conventional cell
Cell: a = 4.300 Å, c = 7.228 Å
Pa ×2 at 0.5000 0.5000 0.5000; neighbours 14 Tc at 2.81–3.61 Å, 12 Pa at 4.30–4.72 Å
Tc ×4 at 0.5000 0.0000 0.7500; neighbours 4 Pa at 2.81 Å, 10 Tc at 2.81–3.61 Å
Tc ×2 at 0.5000 0.5000 0.0000; neighbours 8 Tc at 2.81 Å, 6 Pa at 3.04–3.61 Å
Volume 66.8 Å³ per formula unit, formation energy 0.065 eV/atom


Crystal structures (calculated, ±6 kJ/mol per atom)

### Hf2Te
Space group C2/m (No. 12), 24 atoms in the conventional cell
Cell: a = 15.133 Å, b = 3.716 Å, c = 10.031 Å, β = 90.65 °
Hf ×4 at 0.7484 0.0000 0.3820
Hf ×4 at 0.7193 0.5000 0.1273
Hf ×4 at 0.5898 0.0000 0.6573
Hf ×4 at 0.9132 0.0000 0.5795
Te ×4 at 0.5801 0.0000 0.1945
Te ×4 at 0.8660 0.0000 0.1294
Volume 70.5 Å³ per formula unit, formation energy −182 kJ/mol

### Hf2Te3
Space group R-3 (No. 148), 30 atoms in the conventional cell
Cell: a = 6.870 Å, c = 19.756 Å
Hf ×3 at 0.3333 0.6667 0.6667
Hf ×6 at 0.6667 0.3333 0.6727
Hf ×3 at 0.6667 0.3333 0.8333
Te ×18 at 0.6637 0.6817 0.9111
Volume 134.6 Å³ per formula unit, formation energy −455 kJ/mol
Same arrangement of atoms: Ti2Te3, Zr2Te3

### Hf3Te2
Space group I4/mmm (No. 139), 10 atoms in the conventional cell
Cell: a = 3.670 Å, c = 18.001 Å
Hf ×4 at 0.0000 0.0000 0.4035
Hf ×2 at 0.5000 0.5000 0.5000
Te ×4 at 0.5000 0.5000 0.3310
Volume 121.2 Å³ per formula unit, formation energy −357 kJ/mol

### ThHf3
Space group P6_3/mmc (No. 194), 8 atoms in the conventional cell
Cell: a = 6.629 Å, c = 5.250 Å
Hf ×6 at 0.3121 0.1560 0.7500
Th ×2 at 0.6667 0.3333 0.2500
Volume 99.9 Å³ per formula unit, formation energy 47 kJ/mol
Same arrangement of atoms: NdSc3, NpPt3, NdTm3, NbRh3

### HfTi3
Space group P6_3/mmc (No. 194), 8 atoms in the conventional cell
Cell: a = 6.033 Å, c = 4.754 Å

Jesus loved children and valued their faith immensely. We should, therefore, be proactive about teaching kids to pray to the Lord, despite several of our culture's common misconceptions about kids. First, children's spiritual capacity is not as limited as we are tempted to think, for which there are both Biblical and extra-Biblical examples. Second, it is incorrect to say that only adults do the real spiritual work, because many children posses a natural eagerness for the Lord that draws them to follow Him. Teaching kids how to pray starts with us, how we react to our children's questions about God, how we exemplify our own growing relationship with God, and how we live our lives. We must also remember amidst teaching prayer that God has a role that is active and unique apart from our role.

Implications of the Gospel for Marriage

The text is interrupted here by calculated results:
____________
# Ta2GRe in Fm-3m (No. 225): G = Mo, Tc, Ru and Rh (computed, from a machine-learned potential, ±1.2 kcal/mol per atom)

| compound | a (Å) | formation energy from the elements (kcal/mol) |
| --- | --- | --- |
| Ta2MoRe | 6.382 | -33 |
| Ta2TcRe | 6.340 | -46 |
| Ta2RuRe | 6.323 | -38 |
| Ta2RhRe | 6.341 | -33 |

---

# Relaxed crystal structures (±1.5 kcal/mol per atom)

Ta3Re
Space group Fm-3m (No. 225), 16 atoms in the conventional cell
Cell: a = 6.455 Å
Ta ×8 at 0.7500 0.2500 0.2500; neighbours 4 Re at 2.79 Å, 10 Ta at 2.79–3.23 Å
Ta ×4 at 0.0000 0.0000 0.0000; neighbours 8 Ta at 2.79 Å, 6 Re at 3.23 Å
Re ×4 at 0.0000 0.0000 0.5000; neighbours 14 Ta at 2.79–3.23 Å
Volume 67.2 Å³ per formula unit, formation energy -22 kcal/mol
Same arrangement of atoms: Eu3Mo, Ca3Nd, Ba3Nb, Sr3Eu

KGe2Se4
Space group P2_1/c (No. 14), 56 atoms in the conventional cell
Cell: a = 7.313 Å, b = 13.030 Å, c = 17.313 Å, β = 96.69 °
K ×4 at 0.2472 0.9322 0.3067; neighbours 8 Se at 3.27–4.11 Å
K ×4 at 0.3038 0.9142 0.9383; neighbours 8 Se at 3.28–3.94 Å
Ge ×4 at 0.7396 0.6716 0.9783; neighbours 4 Se at 2.30–2.39 Å
Ge ×4 at 0.5553 0.7094 0.6331; neighbours 4 Se at 2.29–2.44 Å
Ge ×4 at 0.2024 0.2736 0.6835; neighbours 4 Se at 2.33–2.40 Å
Ge ×4 at 0.0988 0.7700 0.6378; neighbours 3 Se at 2.49–2.54 Å
Se ×4 at 0.6254 0.0655 0.8682; neighbours 1 Ge at 2.29 Å, 3 K at 3.27–3.40 Å
Se ×4 at 0.0850 0.6855 0.2797; neighbours 2 Ge at 2.33–2.54 Å, 2 K at 3.28–3.44 Å
Se ×4 at 0.8524 0.8619 0.1372; neighbours 2 Ge at 2.36–2.49 Å, 2 K at 3.34–3.98 Å
Se ×4 at 0.9302 0.9185 0.5696; neighbours 2 Ge at 2.30–2.51 Å, 1 K at 3.27 Å
Se ×4 at 0.1759 0.3417 0.5551; neighbours 2 Ge at 2.38 Å, 3 K at 3.65–3.94 Å
Se ×4 at 0.2686 0.3996 0.1495; neighbours 2 Ge at 2.39 Å, 2 K at 3.56–3.96 Å
Se ×4 at 0.4545 0.1620 0.2675; neighbours 2 Ge at 2.36–2.41 Å, 1 K at 3.46 Å
Se ×4 at 0.4446 0.8148 0.5208; neighbours 2 Ge at 2.36–2.44 Å, 2 K at 3.41–4.11 Å
Volume 204.8 Å³ per formula unit, formation energy -95 kcal/mol

B5I
Space group C2/c (No. 15), 48 atoms in the conventional cell
Cell: a = 6.153 Å, b = 11.910 Å, c = 9.937 Å, β = 99.54 °
B ×8 at 0.3608 0.0635 0.2278; neighbours 3 B at 1.65–1.73 Å, 1 I at 2.44 Å
B ×8 at 0.2262 0.2795 0.2072; neighbours 3 B at 1.59–1.89 Å, 1 I at 2.15 Å
B ×8 at 0.2636 0.3014 0.0553; neighbours 4 B at 1.59–1.69 Å
B ×8 at 0.2760 0.1702 0.1136; neighbours 5 B at 1.66–1.73 Å
B ×8 at 0.1335 0.1329 0.2428; neighbours 4 B at 1.65–1.89 Å
I ×8 at 0.7442 0.3861 0.1164; neighbours 2 B at 2.15–2.44 Å
Volume 89.8 Å³ per formula unit, formation energy 96 kcal/mol

Tm5Co19P12
Space group P-62m (No. 189), 36 atoms in the conventional cell
Cell: a = 11.932 Å, c = 3.632 Å
Tm ×2 at 0.6667 0.3333 0.0000; neighbours 6 P at 2.78 Å, 12 Co at 2.97–3.50 Å, 2 Tm at 3.63 Å
Tm ×3 at 0.1856 0.1856 0.5000; neighbours 8 P at 2.81–3.66 Å, 10 Co at 2.86–3.08 Å, 4 Tm at 3.63–3.83 Å
Co ×6 at 0.8222 0.1994 0.0000; neighbours 4 P at 2.25–2.31 Å, 5 Co at 2.58–2.65 Å, 3 Tm at 2.96–2.99 Å
Co ×3 at 0.5515 0.5515 0.0000; neighbours 5 P at 2.23–2.57 Å, 8 Co at 2.65–2.73 Å, 2 Tm at 3.50 Å
Co ×6 at 0.6427 0.1256 0.5000; neighbours 4 P at 2.20–2.33 Å, 5 Co at 2.60–2.73 Å, 3 Tm at 2.97–3.08 Å
Co ×3 at 0.7148 0.7148 0.5000; neighbours 4 P at 2.19–2.21 Å, 6 Co at 2.58–2.66 Å, 2 Tm at 2.99 Å
Co ×1 at 0.0000 0.0000 0.0000; neighbours 3 P at 2.14 Å, 6 Tm at 2.86 Å
P ×3 at 0.3648 0.3648 0.0000; neighbours 7 Co at 2.23–2.33 Å, 2 Tm at 2.81 Å
____________
-- end --

Jim Leffel
Mark 10:1-12

When religious leaders ask Jesus about divorce, Jesus interprets marriage through the lens of the gospel as rooted in promise, in intimacy, and as a work of God. Jesus does not say that there are never legitimate grounds for divorce, but he does teach that there is a difference between what the law permits and what morality requires. Grace changes every aspect of our lives, and gives a new basis for a good marriage.

The Book of Ruth: God's Redemption

Scott Risley
Ruth 1-4

Ruth was a Moabite widow with no children in the foreign land of Israel, but God redeemed and provided for her. God provided for her a husband in Boaz, an unconventional choice but one that worked because they passed four relationship tests: faith, suffering, character, and love.

What is a Family? (Part 5)

Jim Leffel
Ephesians 6:1-4

What is a family? What does the Bible say about parenting? Take a look at what the Bible says in this first part of three series on parenting. This part takes a look at how God has loved us, and how we can then impart that and express that to our children. Jim also compares what our culture is focused on in parenting and what the Bible says our focus should be; including, our strengths and weaknesses, and what happens when failure comes? This is part 5 of a 7 part series on family.